**Exercise**
Copy the lines further down exactly.

**Given**
~~~
Crystal structures (computed, ±0.7 kcal/mol per atom)

Mo3WSe4S4
Space group P3m1 (No. 156), 12 atoms in the conventional cell
Cell: a = 3.212 Å, c = 33.973 Å
Mo ×1 at 0.3333 0.6667 0.0977
Mo ×1 at 0.3333 0.6667 0.4682
Mo ×1 at 0.6667 0.3333 0.2831
W ×1 at 0.6667 0.3333 0.6539
Se ×1 at 0.3333 0.6667 0.3327
Se ×1 at 0.3333 0.6667 0.7038
Se ×1 at 0.3333 0.6667 0.2334
Se ×1 at 0.3333 0.6667 0.6040
S ×1 at 0.6667 0.3333 0.0523
S ×1 at 0.6667 0.3333 0.4228
S ×1 at 0.6667 0.3333 0.1431
S ×1 at 0.6667 0.3333 0.5136
Volume 303.5 Å³ per formula unit, formation energy -221 kcal/mol

Mo3WSe4S4
Space group P3m1 (No. 156), 12 atoms in the conventional cell
Cell: a = 3.209 Å, c = 34.415 Å
Mo ×1 at 0.6667 0.3333 0.0978
Mo ×1 at 0.6667 0.3333 0.4701
Mo ×1 at 0.0000 0.0000 0.2811
W ×1 at 0.0000 0.0000 0.6539
Se ×1 at 0.6667 0.3333 0.3302
Se ×1 at 0.0000 0.0000 0.4210
Se ×1 at 0.0000 0.0000 0.5191
Se ×1 at 0.6667 0.3333 0.2321
S ×1 at 0.6667 0.3333 0.6989
S ×1 at 0.0000 0.0000 0.0530
S ×1 at 0.0000 0.0000 0.1427
S ×1 at 0.6667 0.3333 0.6088
Volume 307.0 Å³ per formula unit, formation energy -225 kcal/mol

Mo3WSe4S4
Space group P3m1 (No. 156), 12 atoms in the conventional cell
Cell: a = 3.211 Å, c = 33.926 Å
Mo ×1 at 0.3333 0.6667 0.1007
Mo ×1 at 0.6667 0.3333 0.2794
Mo ×1 at 0.6667 0.3333 0.6576
W ×1 at 0.3333 0.6667 0.4652
Se ×1 at 0.3333 0.6667 0.7073
Se ×1 at 0.6667 0.3333 0.4152
Se ×1 at 0.6667 0.3333 0.5152
Se ×1 at 0.3333 0.6667 0.6078
S ×1 at 0.3333 0.6667 0.3249
S ×1 at 0.6667 0.3333 0.0553
S ×1 at 0.6667 0.3333 0.1462
S ×1 at 0.3333 0.6667 0.2340
Volume 302.8 Å³ per formula unit, formation energy -221 kcal/mol

MoWSe3S
Space group P3m1 (No. 156), 12 atoms in the conventional cell
Cell: a = 3.243 Å, c = 34.147 Å
Mo ×1 at 0.0000 0.0000 0.0954
Mo ×1 at 0.0000 0.0000 0.4690
W ×1 at 0.3333 0.6667 0.2855
W ×1 at 0.3333 0.6667 0.6530
Se ×1 at 0.0000 0.0000 0.3348
Se ×1 at 0.0000 0.0000 0.7023
Se ×1 at 0.3333 0.6667 0.0463
Se ×1 at 0.3333 0.6667 0.1445
Se ×1 at 0.0000 0.0000 0.2362
Se ×1 at 0.0000 0.0000 0.6037
S ×1 at 0.3333 0.6667 0.4241
S ×1 at 0.3333 0.6667 0.5139
Volume 155.5 Å³ per formula unit, formation energy -99 kcal/mol


Crystal structures (±3 kJ/mol per atom)

Mo2WSe4S2
Space group P-6m2 (No. 187), 9 atoms in the conventional cell
Cell: a = 3.229 Å, c = 27.924 Å
Mo ×2 at 0.3333 0.6667 0.7742; neighbours 6 Se at 2.51 Å
W ×1 at 0.6667 0.3333 0.0000; neighbours 6 S at 2.42 Å
Se ×2 at 0.6667 0.3333 0.7141; neighbours 3 Mo at 2.51 Å
Se ×2 at 0.6667 0.3333 0.1656; neighbours 3 Mo at 2.51 Å
S ×2 at 0.3333 0.6667 0.0553; neighbours 3 W at 2.42 Å
Volume 252.2 Å³ per formula unit, formation energy -667 kJ/mol

MoWSe2S2
Space group P-3m1 (No. 164), 12 atoms in the conventional cell
Cell: a = 3.212 Å, c = 34.450 Å
Mo ×2 at 0.3333 0.6667 0.7221; neighbours 6 S at 2.41 Å
W ×2 at 0.3333 0.6667 0.0946; neighbours 6 Se at 2.51 Å
Se ×2 at 0.3333 0.6667 0.9546; neighbours 3 W at 2.51 Å
Se ×2 at 0.6667 0.3333 0.1439; neighbours 3 W at 2.51 Å
S ×2 at 0.3333 0.6667 0.3227; neighbours 3 Mo at 2.41 Å
S ×2 at 0.6667 0.3333 0.7669; neighbours 3 Mo at 2.41 Å
Volume 153.9 Å³ per formula unit, formation energy -443 kJ/mol

MoW3Se6S2
Space group P3m1 (No. 156), 12 atoms in the conventional cell
Cell: a = 3.244 Å, c = 34.356 Å
Mo ×1 at 0.3333 0.6667 0.0989; neighbours 6 Se at 2.51 Å
W ×1 at 0.3333 0.6667 0.4659; neighbours 6 Se at 2.52 Å
W ×1 at 0.6667 0.3333 0.2825; neighbours 6 S at 2.42 Å
W ×1 at 0.6667 0.3333 0.6556; neighbours 6 Se at 2.52 Å
~~~

**Solution**
Crystal structures (computed, ±0.7 kcal/mol per atom)

Mo3WSe4S4
Space group P3m1 (No. 156), 12 atoms in the conventional cell
Cell: a = 3.212 Å, c = 33.973 Å
Mo ×1 at 0.3333 0.6667 0.0977
Mo ×1 at 0.3333 0.6667 0.4682
Mo ×1 at 0.6667 0.3333 0.2831
W ×1 at 0.6667 0.3333 0.6539
Se ×1 at 0.3333 0.6667 0.3327
Se ×1 at 0.3333 0.6667 0.7038
Se ×1 at 0.3333 0.6667 0.2334
Se ×1 at 0.3333 0.6667 0.6040
S ×1 at 0.6667 0.3333 0.0523
S ×1 at 0.6667 0.3333 0.4228
S ×1 at 0.6667 0.3333 0.1431
S ×1 at 0.6667 0.3333 0.5136
Volume 303.5 Å³ per formula unit, formation energy -221 kcal/mol

Mo3WSe4S4
Space group P3m1 (No. 156), 12 atoms in the conventional cell
Cell: a = 3.209 Å, c = 34.415 Å
Mo ×1 at 0.6667 0.3333 0.0978
Mo ×1 at 0.6667 0.3333 0.4701
Mo ×1 at 0.0000 0.0000 0.2811
W ×1 at 0.0000 0.0000 0.6539
Se ×1 at 0.6667 0.3333 0.3302
Se ×1 at 0.0000 0.0000 0.4210
Se ×1 at 0.0000 0.0000 0.5191
Se ×1 at 0.6667 0.3333 0.2321
S ×1 at 0.6667 0.3333 0.6989
S ×1 at 0.0000 0.0000 0.0530
S ×1 at 0.0000 0.0000 0.1427
S ×1 at 0.6667 0.3333 0.6088
Volume 307.0 Å³ per formula unit, formation energy -225 kcal/mol

Mo3WSe4S4
Space group P3m1 (No. 156), 12 atoms in the conventional cell
Cell: a = 3.211 Å, c = 33.926 Å
Mo ×1 at 0.3333 0.6667 0.1007
Mo ×1 at 0.6667 0.3333 0.2794
Mo ×1 at 0.6667 0.3333 0.6576
W ×1 at 0.3333 0.6667 0.4652
Se ×1 at 0.3333 0.6667 0.7073
Se ×1 at 0.6667 0.3333 0.4152
Se ×1 at 0.6667 0.3333 0.5152
Se ×1 at 0.3333 0.6667 0.6078
S ×1 at 0.3333 0.6667 0.3249
S ×1 at 0.6667 0.3333 0.0553
S ×1 at 0.6667 0.3333 0.1462
S ×1 at 0.3333 0.6667 0.2340
Volume 302.8 Å³ per formula unit, formation energy -221 kcal/mol

MoWSe3S
Space group P3m1 (No. 156), 12 atoms in the conventional cell
Cell: a = 3.243 Å, c = 34.147 Å
Mo ×1 at 0.0000 0.0000 0.0954
Mo ×1 at 0.0000 0.0000 0.4690
W ×1 at 0.3333 0.6667 0.2855
W ×1 at 0.3333 0.6667 0.6530
Se ×1 at 0.0000 0.0000 0.3348
Se ×1 at 0.0000 0.0000 0.7023
Se ×1 at 0.3333 0.6667 0.0463
Se ×1 at 0.3333 0.6667 0.1445
Se ×1 at 0.0000 0.0000 0.2362
Se ×1 at 0.0000 0.0000 0.6037
S ×1 at 0.3333 0.6667 0.4241
S ×1 at 0.3333 0.6667 0.5139
Volume 155.5 Å³ per formula unit, formation energy -99 kcal/mol


Crystal structures (±3 kJ/mol per atom)

Mo2WSe4S2
Space group P-6m2 (No. 187), 9 atoms in the conventional cell
Cell: a = 3.229 Å, c = 27.924 Å
Mo ×2 at 0.3333 0.6667 0.7742; neighbours 6 Se at 2.51 Å
W ×1 at 0.6667 0.3333 0.0000; neighbours 6 S at 2.42 Å
Se ×2 at 0.6667 0.3333 0.7141; neighbours 3 Mo at 2.51 Å
Se ×2 at 0.6667 0.3333 0.1656; neighbours 3 Mo at 2.51 Å
S ×2 at 0.3333 0.6667 0.0553; neighbours 3 W at 2.42 Å
Volume 252.2 Å³ per formula unit, formation energy -667 kJ/mol

MoWSe2S2
Space group P-3m1 (No. 164), 12 atoms in the conventional cell
Cell: a = 3.212 Å, c = 34.450 Å
Mo ×2 at 0.3333 0.6667 0.7221; neighbours 6 S at 2.41 Å
W ×2 at 0.3333 0.6667 0.0946; neighbours 6 Se at 2.51 Å
Se ×2 at 0.3333 0.6667 0.9546; neighbours 3 W at 2.51 Å
Se ×2 at 0.6667 0.3333 0.1439; neighbours 3 W at 2.51 Å
S ×2 at 0.3333 0.6667 0.3227; neighbours 3 Mo at 2.41 Å
S ×2 at 0.6667 0.3333 0.7669; neighbours 3 Mo at 2.41 Å
Volume 153.9 Å³ per formula unit, formation energy -443 kJ/mol

MoW3Se6S2
Space group P3m1 (No. 156), 12 atoms in the conventional cell
Cell: a = 3.244 Å, c = 34.356 Å
Mo ×1 at 0.3333 0.6667 0.0989; neighbours 6 Se at 2.51 Å
W ×1 at 0.3333 0.6667 0.4659; neighbours 6 Se at 2.52 Å
W ×1 at 0.6667 0.3333 0.2825; neighbours 6 S at 2.42 Å
W ×1 at 0.6667 0.3333 0.6556; neighbours 6 Se at 2.52 Å